# To do
Repeat everything below word for word.

# Input
<<<
Crystal structures of OsSi3 (calculated, machine-learned potential, ±0.6 kcal/mol)

A) Cm, 60.6 Å³ per formula unit, energy above the lowest 0.0 kcal/mol; a = 8.015 Å, b = 3.854 Å, c = 4.950 Å, β = 127.6 °
   Si (0.681, 0.000, 0.098): 2 Si at 2.27–2.53 Å, 3 Os at 2.37–2.57 Å
   Si (0.323, 0.000, 0.756): 2 Si at 2.27–2.50 Å, 3 Os at 2.38–2.57 Å
   Si (0.988, 0.500, 0.460): 2 Os at 2.42 Å, 2 Si at 2.50–2.53 Å
   Os (0.007, 0.000, 0.186): 8 Si at 2.37–2.57 Å
B) R3m, 57.3 Å³ per formula unit, energy above the lowest 8.7 kcal/mol; a = 4.137 Å, c = 11.598 Å
   Si (0.000, 0.000, 0.311): 4 Si at 2.42–2.60 Å, 3 Os at 2.43 Å
   Si (0.667, 0.333, 0.067): 4 Os at 2.36–2.82 Å, 4 Si at 2.49–2.60 Å
   Si (0.333, 0.667, 0.186): 2 Si at 2.42–2.49 Å, 3 Os at 2.58 Å
   Os (0.667, 0.333, 0.271): 10 Si at 2.36–2.82 Å

---

Crystal structures of OsTe7O5F32 (±30 kJ/mol)

1) P1, 775.0 Å³ per formula unit, energy above the lowest 583.1 kJ/mol
   Te: 2 to 6 F at 1.81–2.03 Å, 0 to 1 O at 1.86–1.88 Å
   Os: 5 O at 1.64–1.95 Å, 1 F at 2.27–2.30 Å
   O: 0 to 1 Te at 1.86–1.88 Å, 1 Os at 1.64–1.95 Å
   F: 0 to 1 Te at 1.81–2.03 Å, 0 to 1 Os at 2.27–2.30 Å

2) P-1, 699.1 Å³ per formula unit, energy above the lowest 0.0 kJ/mol
   Te: 4 to 5 F at 1.82–2.21 Å, 0 to 1 O at 1.85 Å
   Os: 5 O at 1.65–1.94 Å, 1 F at 2.07 Å
   O: 1 Os at 1.65–1.94 Å, 0 to 1 Te at 1.85 Å
   F: 0 to 1 Os at 2.07 Å, 1 Te at 1.82–2.21 Å
>>>

# Result
Crystal structures of OsSi3 (calculated, machine-learned potential, ±0.6 kcal/mol)

A) Cm, 60.6 Å³ per formula unit, energy above the lowest 0.0 kcal/mol; a = 8.015 Å, b = 3.854 Å, c = 4.950 Å, β = 127.6 °
   Si (0.681, 0.000, 0.098): 2 Si at 2.27–2.53 Å, 3 Os at 2.37–2.57 Å
   Si (0.323, 0.000, 0.756): 2 Si at 2.27–2.50 Å, 3 Os at 2.38–2.57 Å
   Si (0.988, 0.500, 0.460): 2 Os at 2.42 Å, 2 Si at 2.50–2.53 Å
   Os (0.007, 0.000, 0.186): 8 Si at 2.37–2.57 Å
B) R3m, 57.3 Å³ per formula unit, energy above the lowest 8.7 kcal/mol; a = 4.137 Å, c = 11.598 Å
   Si (0.000, 0.000, 0.311): 4 Si at 2.42–2.60 Å, 3 Os at 2.43 Å
   Si (0.667, 0.333, 0.067): 4 Os at 2.36–2.82 Å, 4 Si at 2.49–2.60 Å
   Si (0.333, 0.667, 0.186): 2 Si at 2.42–2.49 Å, 3 Os at 2.58 Å
   Os (0.667, 0.333, 0.271): 10 Si at 2.36–2.82 Å

---

Crystal structures of OsTe7O5F32 (±30 kJ/mol)

1) P1, 775.0 Å³ per formula unit, energy above the lowest 583.1 kJ/mol
   Te: 2 to 6 F at 1.81–2.03 Å, 0 to 1 O at 1.86–1.88 Å
   Os: 5 O at 1.64–1.95 Å, 1 F at 2.27–2.30 Å
   O: 0 to 1 Te at 1.86–1.88 Å, 1 Os at 1.64–1.95 Å
   F: 0 to 1 Te at 1.81–2.03 Å, 0 to 1 Os at 2.27–2.30 Å

2) P-1, 699.1 Å³ per formula unit, energy above the lowest 0.0 kJ/mol
   Te: 4 to 5 F at 1.82–2.21 Å, 0 to 1 O at 1.85 Å
   Os: 5 O at 1.65–1.94 Å, 1 F at 2.07 Å
   O: 1 Os at 1.65–1.94 Å, 0 to 1 Te at 1.85 Å
   F: 0 to 1 Os at 2.07 Å, 1 Te at 1.82–2.21 Å